Material.
<<<
A relaxed molecule, calculated positions (Å). Atoms in no particular order

{"atoms": ["H", "O", "O", "C", "H", "O", "C", "O", "H", "O", "C", "H", "O", "S", "C", "C", "H", "H"],
 "positions": [[2.241, 0.274, -0.545], [-0.316, 0.759, -2.495], [0.336, -1.415, -0.402], [-0.527, -2.163, 1.723], [2.693, 1.929, -0.013], [-1.77, -0.876, 0.191], [-0.591, 0.704, -1.336], [0.088, 3.037, -0.347], [-0.538, -1.395, 2.494], [-2.941, 0.368, -1.235], [-1.877, 0.042, -0.817], [0.373, -2.764, 1.803], [0.203, 1.091, 1.191], [0.41, 1.665, -0.108], [-0.548, -1.474, 0.406], [2.047, 1.337, -0.658], [2.133, 1.656, -1.693], [-1.418, -2.775, 1.838]]}

Bonds of each atom but hydrogen, with their lengths:
O2: C7 1.192
O3: C15 1.199
C4: H9 1.088, H12 1.085, C15 1.486, H18 1.087
O6: C11 1.368, C15 1.377
C7: O2 1.192, C11 1.537, S14 1.853
O8: S14 1.429
O10: C11 1.189
C11: O6 1.368, C7 1.537, O10 1.189
O13: S14 1.435
S14: C7 1.853, O8 1.429, O13 1.435, C16 1.758
C15: O3 1.199, C4 1.486, O6 1.377
C16: H1 1.086, H5 1.088, S14 1.758, H17 1.086

Double bonds: O2=C7, O3=C15, O8=S14, O10=C11, O13=S14

SMILES: CC(=O)OC(=O)C(=O)S(C)(=O)=O

Atoms in the order of the SMILES: C4, C15, O3, O6, C11, O10, C7, O2, S14, C16, O13, O8

* * *

**Computed reaction energies (gas phase, 298.15 K, ±3 kJ/mol)**

reaction	ΔH (kJ/mol)	Gibbs energy of reaction (kJ/mol)
NC(C(=O)OCCl)c1ccccc1 + O (water) -> NC(C(=O)O)c1ccccc1 + OCCl	3.6	-3.7
NC(C(=O)OCCl)c1ccccc1 + ClCl (chlorine) -> NC(C(=O)OCCl)c1cccc(Cl)c1 + Cl (hydrogen chloride)	-122.4	-119.3
NC(C(=O)OCCl)c1ccccc1 + C (methane) -> CC(=O)OCCl + NCc1ccccc1 (aminomethylbenzene)	21.2	5.0
NC(C(=O)OCCl)c1ccccc1 + ClCl (chlorine) -> NC(Cl)(C(=O)OCCl)c1ccccc1 + Cl (hydrogen chloride)	-128.6	-123.5
NC(C(=O)OCCl)c1ccccc1 + O (water) -> NC(C(=O)OCO)c1ccccc1 + Cl (hydrogen chloride)	-10.8	-7.2
NC(C(=O)OCCl)c1ccccc1 + ClCl (chlorine) -> NC(C(=O)OC(Cl)Cl)c1ccccc1 + Cl (hydrogen chloride)	-106.2	-102.3
NC(C(=O)OCCl)c1ccccc1 + O[N+](=O)[O-] (nitric acid) -> NC(C(=O)OCCl)c1cccc([N+](=O)[O-])c1 + O (water)	-126.0	-118.9
NC(C(=O)OCCl)c1ccccc1 + O[N+](=O)[O-] (nitric acid) -> NC(C(=O)OCCl)c1ccccc1[N+](=O)[O-] + O (water)	-114.5	-105.7
NC(C(=O)OCF)C(F)(F)F + O (water) -> NC(C(=O)O)C(F)(F)F + OCF	-2.4	-7.8
NC(C(=O)OCF)C(F)(F)F + C (methane) -> CC(N)C(=O)OCF + FC(F)F (fluoroform)	12.6	3.4
NC(C(=O)OCF)C(F)(F)F + ClCl (chlorine) -> NC(Cl)(C(=O)OCF)C(F)(F)F + Cl (hydrogen chloride)	-113.1	-108.4
NC(C(=O)OCF)C(F)(F)F + C (methane) -> CC(N)C(F)(F)F + O=COCF	11.3	2.5
NC(C(=O)OCF)C(F)(F)F + ClCl (chlorine) -> NC(C(=O)OC(F)Cl)C(F)(F)F + Cl (hydrogen chloride)	-116.7	-113.6
NC(C(=O)OCF)C1CC1 + C (methane) -> CC(=O)OCF + NCC1CC1 (aminomethylcyclopropane)	17.2	5.5
NC(C(=O)OCF)C1CC1 + O (water) -> NC(C(=O)O)C1CC1 + OCF	-1.1	-5.1
NC(C(=O)OCF)C1CC1 + ClCl (chlorine) -> NC(C(=O)OCF)C1CC1Cl + Cl (hydrogen chloride)	-113.6	-111.7
NC(C(=O)OCF)C1CC1 + C (methane) -> CC1CC1 (methylcyclopropane) + NCC(=O)OCF	20.0	9.1
NC(C(=O)OCF)C1CC1 + ClCl (chlorine) -> NC(C(=O)OC(F)Cl)C1CC1 + Cl (hydrogen chloride)	-119.0	-116.4
NC(C(=O)OCF)C1CC1 + [H][H] (hydrogen) -> CC(C)C(N)C(=O)OCF	-156.4	-123.0
NC(C(=O)OCF)C1CC1 + [H][H] (hydrogen) -> CCCC(N)C(=O)OCF	-153.1	-122.0
NC(C(=O)OCO)C(F)(F)F -> NC(C(=O)OC=O)C(F)(F)F + [H][H] (hydrogen)	68.2	28.5
NC(C(=O)OCO)C(F)(F)F + ClCl (chlorine) -> NC(C(=O)OC(O)Cl)C(F)(F)F + Cl (hydrogen chloride)	-120.3	-116.6
NC(C(=O)OCO)C(F)(F)F + O (water) -> NC(C(=O)O)C(F)(F)F + OCO	15.5	10.2
NC(C(=O)OCO)C(F)(F)F + C (methane) -> CC(=O)OCO + NCC(F)(F)F	-6.7	-19.1
>>>

Request.
How many lines above contain "O13"?

Reply.
4

Spring 2022 Online Programming (Archive)

This Spring, we’re offering a range of online programming to provide you with writing support while you work from home and maintain social isolation:

Accountability Groups

This semester we are running four ten-week accountability groups. All Accountability groups will be held over Zoom. Weekly groups will be held on:

Monday at 4:00 pm

Tuesday at 1:00 pm

Wednesday at 10:00 am

Thursday at 4:00 pm

Groups have already begun meeting, but you are welcome to join at any time! To join a group, just send an email to writingcenter@gc.cuny.edu stating your name and the group you’d like to join. The facilitator will get in touch to give you a Zoom link.

Taking Smarter Notes

If you are interested in joining our “Taking Smarter Notes” bi-weekly working group, please click here.

Returning to Academic Writing

Just starting out in graduate school? Are you feeling a little bit jittery about getting back into academic writing?  Maybe you’ve been away from writing for a while and want some refreshers. Join this webinar to learn about the key elements of academic writing, how to overcome writing fears, and how to develop a productive writing habit. Wednesday, February 9 @ 2:00 PM; register here.

Taking Smarter Notes

When doing research, many people take notes in ways that don’t help them enough. Less organized people jot down their ideas on loose papers that can easily get lost, and more organized people gather their notes into project-based books and folders that may never get consulted again when that particular project is finished. This webinar introduces participants to a particular note-taking system, the Zettelkasten, that can serve as a life-long research and learning companion. It is a way to take and store notes so that the ideas you develop over your entire career are always at hand and never get lost. Whether you are taking courses, reading for orals, or already writing your thesis or dissertation, consider the enormous long-term advantages of taking smarter notes.  Friday, February 18 @ 12:00 PM; register here.

Goal Setting and Time Management

In this webinar, designed for students in varying stages of the writing process, we will discuss how to schedule time and keep oneself accountable to academic research and writing goals and deadlines. We’ll discuss habitual writing goals and project-based goals. Participants will make a plan for completing their writing goals, breaking down long-term goals into manageable short-term goals. We’ll also go over some web apps that can help with this process. Friday, February 18 @ 1:00 PM; register here.

Grant Writing: The Summary Statement 

Many grant applications ask for a summary statement that makes the case for a grant proposal in a highly condensed form. This statement can be especially hard to write for two reasons: first, because so much information must be packed into such a short space, and second, because the stakes of this section are so high (readers of a grant proposal often rely on the summary statement to make a preliminary assessment of the proposal as a whole). In this webinar, participants will learn how to craft a more effective summary statement by better understanding what a reviewer is looking for and prioritizing accordingly. Tuesday, February 22 @ 2:00 PM; register here

Writing a Book Review

Many academic journals publish reviews of recent books in their field. These reviews are one of the most significant ways in which scholars around the world become aware of the books in question. Consequently, the academic who writes such a review plays a crucial role in shaping the preliminary judgment readers make, thereby influencing the field as a whole. In graduate school, many seminars include a book review as a writing assignment, and advanced graduate students often see them as an ideal starting place for trying to get published. In this workshop, participants will be introduced to the generic conventions of the book review. We will also address the rhetorical and political considerations one needs to make when critiquing senior colleagues, as well as the practicalities of getting placed in a journal. Thursday, February 24 @ 11:00 AM; register here.

Writing a Conference Abstract

Do you see a conference in your future? Here we will review the best practices of responding to a CFP. We’ll look at graduate school conference CFPs, as well as regional and national conference CFPs—each has its own peculiarities. We’ll provide examples of successful critical and pedagogical abstracts. We’ll also take a look at a few abstracts that failed to effectively navigate the sometimes-idiosyncratic language of a CFP and discuss why we think they failed to qualify for their panel. Wednesday, March 9 @ 7:00 PM; register here.

Structuring Argument-Based Writing

Writing a long paper can be challenging, especially when it comes to organizing all the reading and thinking one has done into a coherent progression of paragraphs and sections. This webinar introduces participants to some of the fundamental principles that help guide decisions about structuring a longer academic essay. Friday, March 25 @ 11:00 AM; register here.

Multilingual Toolkit: Using an Academic Phrasebank

While multilingual grad students (international and otherwise) have demonstrated the required English proficiency to attend the Graduate Center, most will benefit from instruction, support, and guidance as they familiarize themselves with the genre(s) of academic writing in their respective disciplines. While novice writers will want to focus on grammar correction, multilingual writers working at the graduate level need to prioritize their proficiency in higher order aspects of writing, things like identifying audience, purpose, and form (structure) of their various assignments (e.g., essays, articles, book reviews, proposals, presentations, etc.) and taking these factors into account when making an argument or supporting a knowledge claim. This webinar will show participants how to use an academic phrasebook as a way to move through typical sections of a research paper/dissertation (e.g., introducing work, referring to sources, describing methods, reporting results, discussing findings, writing conclusions) and more general functions of academic language (e.g., being tentative, being critical, comparing and contrasting, classifying and listing, defining terms, describing trends, etc.). Wednesday, March 30 @ 3:00 PM; register here.

Career Pathways for Humanists: Writing and Communications

How can practical academic skills be applied to professional work outside of the academy? Students are invited to consider how their training as an academic communicator might transfer across alternative career paths in government and non-profit work. This virtual networking event focuses on increasing students’ familiarity with the professional writing that is conventional to work in government and nonprofit professional sectors. During the event, enrolled graduate students will have the opportunity to speak with PhD alumni, learn more about their area of expertise, build a sense of community, and strengthen professional networks and relationships.

Event alumni guest speakers include:

Dr. Kara Alaimo, Associate Professor of Journalism, Media Studies, and Public Relations at Hofstra University; previously worked at the United Nations, U.S. Department of Treasury, and the Peter G. Peterson Foundation

Dr. Jonathan Hill, Senior Administrative Analyst at the New York Department of Transportation

Dr. Lindsay S. Krasnoff, Global Communications and Sports Specialist; previously worked at the Office of the Historian in the U.S. Department of State’s Bureau of Public Affairs

Dr. Melissa Wansin Wong, Director of Client and Donor Engagement at LAPA Fundraising

Tuesday, April 5 @ 12 PM; register here.

Reverse Outlining+

When it comes to academic writing, that actual process of putting one’s research and thinking down on paper tends to derail even the best-laid plans; no matter how clear one’s initial outline or mental blueprint, things happen and, as a result, many people end up with a first draft that’s anywhere from a bit unruly to a total mess. In this webinar, participants will be introduced to a reverse outlining technique that can help to gain a clearer view of a draft’s current paragraph-by-paragraph structure in order to figure out what is and isn’t working, and thus to make a plan for structural revision. There will also be a brief introduction to other outlining techniques.  Wednesday, April 6 @ 3:30 PM; register here.

Researching and Writing a Literature Review

Whether you’re writing an essay for class or an article to be published, there is an expectation that you will include a review of the relevant scholarship that precedes your own work, in other words: a literature review. But in a world already filled with existing scholarship, how are you supposed to decide which things count as relevant? What research steps could you take to identify relevant studies with which you aren’t already familiar? This webinar aims to help participants answer both of these questions. First, we will review some core principles that can help a writer determine a book or articles’ relevance for inclusion in their literature review. Second, with these principles in mind, we will show how a range of research techniques can be used when searching for and identifying relevant scholarship to be reviewed.​ Tuesday, April 12 @ 1 PM; register here.

Public Writing: The Public-Facing Book Review

Guest Facilitators: Briallen Hopper, Assistant Professor of English at Queens College, CUNY and Tatiana Nunez, Ph.D candidate in the Comparative Literature Program Have you ever thought about publishing a book review in a venue like the Los Angeles Review of Books, New York Review of Books, and Times Literary Supplement? This webinar introduces participants to the public-facing book review as a distinct genre of writing, attending to the ways in which it is similar to and different from an academic book review. We will also discuss the practicalities of reaching out to these venues and making a pitch. Wednesday, April 13 @ 12 PM; register here.

Revising an Essay for Publication

This webinar will introduce participants to the process of submitting an article to a peer-reviewed journal. It will cover issues like (1) the key elements of an article, (2) choosing the right journal, (3) understanding what editors and reviewers do after you submit (and the ways this knowledge may affect your revision choices); and (4) responding to reviewer comments if you get a “revise and resubmit.” Thursday, April 14 @ 2:00 PM; register here.

Statement of Purpose for the PhD Application

Among the documents one has to craft for a PhD application, the statement of purpose is one of the trickiest to get right. On the one hand, you need to demonstrate that you have some kind of research agenda already in mind. On the other hand, you aren’t a PhD student yet, so how are you supposed to know what you are going to research? This webinar helps participants understand the expectations of the readers they are writing for and how to strike a good balance between personal narrative and academic certainty.  Wednesday, May 4 @ 12:00 PM; register here.

Writing the Academic Job Cover Letter

The academic job cover letter is a crucial document in any candidate’s application material; often, it makes the first and most lasting impression on members of a search committee. In this webinar, participants will learn how to approach the writing of their cover letter in a way that makes a coherent and compelling argument about their suitability as a candidate rather than simply repeating information contained in their CV. Wednesday, May 25 @ 1:00 PM; register here.